== Data ==
~~~
Polymorphs of Rb3Al (computed, from a machine-learned potential, ±3 kJ/mol)

A) I4/mmm, 206.7 Å³ per formula unit, relative energy 0.0 kJ/mol; a = 6.283 Å, c = 10.471 Å
   Rb (0.000, 0.500, 0.250): 4 Al at 4.09 Å, 10 Rb at 4.09–5.24 Å
   Rb (0.500, 0.500, 0.000): 8 Rb at 4.09 Å
   Al (0.500, 0.500, 0.500): 8 Rb at 4.09 Å

B) Fm-3m, 206.8 Å³ per formula unit, relative energy 0.3 kJ/mol; a = 9.388 Å
   Rb (0.750, 0.250, 0.250): 4 Al at 4.07 Å, 10 Rb at 4.07–4.69 Å
   Rb (0.000, 0.000, 0.000): 8 Rb at 4.07 Å
   Al (0.000, 0.000, 0.500): 8 Rb at 4.07 Å

Polymorphs of RbMg6B (±7 meV/atom)

A) Amm2, 198.6 Å³ per formula unit, relative energy 40 meV/atom; a = 3.224 Å, b = 8.590 Å, c = 14.343 Å
   Rb (0.500, 0.000, 0.338): 2 Rb at 3.22 Å, 10 Mg at 3.36–4.36 Å, 2 B at 3.79 Å
   Mg (0.500, 0.305, 0.636): 2 B at 2.38 Å, 8 Mg at 3.01–3.39 Å, 1 Rb at 3.36 Å
   Mg (0.500, 0.000, 0.786): 10 Mg at 3.22–3.39 Å, 2 Rb at 4.36 Å
   Mg (0.000, 0.334, 0.460): 1 B at 2.46 Å, 8 Mg at 2.85–3.39 Å, 2 Rb at 3.72 Å
   Mg (0.000, 0.000, 0.586): 10 Mg at 3.16–3.39 Å, 2 Rb at 3.89 Å
   B (0.000, 0.000, 0.099): 6 Mg at 2.38–2.46 Å, 2 Rb at 3.79 Å

B) P1, 200.9 Å³ per formula unit, relative energy 0 meV/atom; a = 3.288 Å, b = 6.764 Å, c = 9.279 Å, α = 76.8 °, β = 89.8 °, γ = 89.8 °
   Rb (0.504, 0.239, 0.573): 2 Rb at 3.29 Å, 14 Mg at 3.54–4.23 Å
   Mg (0.500, 0.122, 0.220): 9 Mg at 3.04–3.29 Å, 1 Rb at 3.54 Å
   Mg (0.497, 0.875, 0.973): 1 B at 2.43 Å, 9 Mg at 3.05–3.29 Å, 1 Rb at 3.96 Å
   Mg (1.000, 0.264, 0.939): 2 B at 2.43 Å, 8 Mg at 2.90–3.29 Å, 2 Rb at 3.81 Å
   Mg (1.000, 0.679, 0.764): 2 B at 2.49 Å, 6 Mg at 2.90–3.29 Å, 4 Rb at 4.13–4.15 Å
   Mg (0.996, 0.527, 0.159): 2 B at 2.49 Å, 8 Mg at 3.00–3.29 Å, 2 Rb at 4.21–4.23 Å
   Mg (0.004, 0.772, 0.414): 6 Mg at 3.10–3.29 Å, 4 Rb at 3.92–4.13 Å
   B (0.499, 0.521, 0.958): 7 Mg at 2.43–2.49 Å

Polymorphs of RbMg6BO8 (±2 kcal/mol)

a) Amm2, 191.6 Å³ per formula unit, relative energy 40.0 kcal/mol; a = 6.938 Å, b = 7.497 Å, c = 7.366 Å
   Rb: 6 O at 2.46–2.70 Å
   Mg: 4 O at 1.96–2.04 Å
   B: 4 O at 1.43–1.60 Å
   O: 0 to 1 B at 1.43–1.60 Å, 2 to 4 Mg at 1.96–2.04 Å, 0 to 2 Rb at 2.46–2.70 Å
b) P1, 192.1 Å³ per formula unit, relative energy 0.0 kcal/mol; a = 4.166 Å, b = 4.167 Å, c = 11.156 Å, α = 94.4 °, β = 95.7 °, γ = 90.9 °
   Rb: 7 O at 2.59–3.73 Å
   Mg: 5 to 6 O at 1.95–2.24 Å
   B: 3 O at 1.32–1.56 Å
   O: 1 to 6 Mg at 1.95–2.24 Å, 0 to 2 Rb at 2.59–3.73 Å, 0 to 1 B at 1.32–1.56 Å

Polymorphs of RbNaH4B4O13 (±15 kJ/mol)

1) P2_1/c, 292.8 Å³ per formula unit, energy above the lowest 0.0 kJ/mol; a = 7.062 Å, b = 11.128 Å, c = 14.917 Å, β = 92.5 °
   Rb: 9 O at 2.72–3.33 Å
   Na: 8 O at 2.32–2.95 Å
   B: 3 to 4 O at 1.36–1.53 Å
   H: 1 O at 0.96–0.99 Å
   O: 0 to 2 B at 1.36–1.53 Å, 0 to 1 Na at 2.32–2.95 Å, 0 to 2 Rb at 2.72–3.33 Å, 0 to 1 H at 0.96–0.99 Å, 0 to 1 O at 1.20 Å

2) P2_1/c, 264.7 Å³ per formula unit, energy above the lowest 121.6 kJ/mol; a = 6.830 Å, b = 11.161 Å, c = 13.978 Å, β = 96.5 °
   Rb: 11 O at 2.94–3.76 Å
   Na: 8 O at 2.27–3.02 Å
   B: 3 to 4 O at 1.35–1.53 Å
   H: 1 O at 0.96–0.99 Å
   O: 0 to 2 B at 1.35–1.53 Å, 0 to 1 Na at 2.27–3.02 Å, 0 to 2 Rb at 2.94–3.76 Å, 0 to 1 H at 0.96–0.99 Å, 0 to 2 O at 1.26 Å

Crystal structure (±0.03 eV/atom)

### Rb4BaV6O18
Space group R3c (No. 161), 174 atoms in the conventional cell
Cell: a = 13.683 Å, c = 19.291 Å
Rb ×6 at 0.3333 0.6667 0.1697
Rb ×18 at 0.7452 0.6640 0.1714
Ba ×6 at 0.3333 0.6667 0.4008
V ×18 at 0.1846 0.2393 0.1402
~~~

== Task ==
Starting at the line with "19.291", write out the rest of the lines further up.

== Answer ==
Cell: a = 13.683 Å, c = 19.291 Å
Rb ×6 at 0.3333 0.6667 0.1697
Rb ×18 at 0.7452 0.6640 0.1714
Ba ×6 at 0.3333 0.6667 0.4008
V ×18 at 0.1846 0.2393 0.1402